Image via The Cigar Life Guy
— Quincy Massachusetts News by Quincy Quarry News – News, Opinion and Commentary.
In spite of taking a pounding in recent weeks over his plans to put constitutionally and otherwise proscribed bas relief statutes of Roman Catholic saints on the public property that is the impending new City of Quincy Police Headquarters and which is already nicknamed the Death Star by local police officers, Quincy Mayor Thomas Koch rolled out his plans to octuple down on his Agalmatophilia,Complex spending of taxpayers’ money with a dollop of Edifice Complex on the side to see a small pocket park featuring a statue of John Quincy Adams completed by his July 11 birthday but more likely perhaps by his father’s birthday on October 30.
A key reason for this statuary park is that Mayor Koch koched-up on seeing a proper statute of John Quincy Adam in Quincy Center when a perfectly lovely statue of him with his mother Abigail was not replaced when Koch spent $35 million on Kim Jong Koch Plaza, once formerly known as the Hancock Adams Green.
Koch also failed to replace the half of the statue what was of his mother Abigail but was he later shamed into seeing Abigail duly honored given the hectoring of inexcusably offended and mostly local women even if Koch managed to both cheaped out on doing so while at the same time needlessly overspending on the statute that was thrown up by him.
Further problems with the impending small statuary pocket park’s plans include that it will reduce local property tax revenue by over $47,000 a year by taking the land off of the local tax rolls as well as stick local taxpayers with the cost of maintaining this modest green space mostly for the benefit of a Quincy-based mutual insurance company that has long been talking up building on the other side of the street a fourteen story or thereabouts mixed use building on property owned by it that is currently used as a parking lot.
Then again, the mayor has a long history of providing incentives to favored special interests at the expense of local taxpayers so why not yet another one?
And as for yet another problem, Mayor Koch yet also commissioned this latest City of Quincy statue with a Soviet-trained and thus Stalinist school sculptor as well as apparently not putting the commission out for public bidding, much sought any public input or even provided knowledge of his heretofore until recently secret install prominent saints of his Roman Catholic faith on public property.
I am sure the previous owner of the property made a deal with Mayor Koch that beifitted both parties. Watch the campaign donations the family will be giving thousands on paper.
BTW what is the plan for the church the city just purchasd on Lincoln ave. Now the taxpayers will be payin for the unkeep and utilities on a chuch ! Maybe this will be the new meeting place/club house for the Mayors Men of Mercey. They can cut back on the heat if they wear the vest that were purchased with stolen city funds courtsey of Tom Clasby whom is currently charged with stealing funds from the city’s senior center.
You cannot make this stuff up The Kock clan and the rubber stamp council are one of a kind. DiBona’s best line this week was in a question, how big will the gym in the new police station be? mean while the room was full of Taxpayers wanting to know about the exceess spending. Once again Devine through a series of ah’s proceed to tell the crowd what a good job the council does.

Copy the lines further down exactly.

# Calculated vibrations of CC(C)c1cc(/N=N/c2csnn2)cc(C(C)(C)C)c1, C15H20N4S (gas phase, harmonic)

Vibrational wavenumbers, cm⁻¹: 19, 26, 34, 45, 51, 96, 123, 124, 136, 167, 226, 232, 236, 252, 260, 266, 277, 304, 317, 319, 338, 348, 355, 376, 400, 438, 490, 524, 537, 538, 556, 592, 621, 624, 646, 702, 721, 757, 798, 811, 851, 883, 907, 910, 920, 931, 938, 947, 948, 957, 963, 975, 988, 1010, 1016, 1050, 1054, 1102, 1136, 1139, 1141, 1172, 1195, 1243, 1246, 1248, 1287, 1309, 1323, 1344, 1351, 1356, 1372, 1400, 1402, 1403, 1422, 1430, 1463, 1473, 1486, 1488, 1490, 1492, 1497, 1498, 1510, 1511, 1513, 1516, 1527, 1532, 1633, 1651, 3028, 3029, 3032, 3033, 3033, 3034, 3104, 3104, 3107, 3110, 3111, 3112, 3114, 3115, 3117, 3117, 3192, 3192, 3206, 3275
Zero-point energy: 206.4 kcal/mol
Entropy at 298.15 K (vibrations below 60 cm^-1 counted as 60): 612.6 J/(mol K)
Rotational constants (GHz): 0.434, 0.147, 0.115

# Calculated vibrations of CC(C)c1cc(/N=N/c2csnn2)cc(C(C)(C)C)c1, C15H20N4S (gas phase, harmonic)

Vibrational wavenumbers, cm⁻¹: 19, 26, 34, 45, 51, 96, 123, 124, 136, 167, 226, 232, 236, 252, 260, 266, 277, 304, 317, 319, 338, 348, 355, 376, 400, 438, 490, 524, 537, 538, 556, 592, 621, 624, 646, 702, 721, 757, 798, 811, 851, 883, 907, 910, 920, 931, 938, 947, 948, 957, 963, 975, 988, 1010, 1016, 1050, 1054, 1102, 1136, 1139, 1141, 1172, 1195, 1243, 1246, 1248, 1287, 1309, 1323, 1344, 1351, 1356, 1372, 1400, 1402, 1403, 1422, 1430, 1463, 1473, 1486, 1488, 1490, 1492, 1497, 1498, 1510, 1511, 1513, 1516, 1527, 1532, 1633, 1651, 3028, 3029, 3032, 3033, 3033, 3034, 3104, 3104, 3107, 3110, 3111, 3112, 3114, 3115, 3117, 3117, 3192, 3192, 3206, 3275
Zero-point energy: 206.4 kcal/mol
Entropy at 298.15 K (vibrations below 60 cm^-1 counted as 60): 612.6 J/(mol K)
Rotational constants (GHz): 0.434, 0.147, 0.115